Decision No. 13,860
Appeal of MARY PINCKNEY as legal guardian of KEISHA MILLER from action of the Board of Education of the Southampton Union Free School District regarding student suspension
Decision No. 13,860
(February 10, 1998)
Harriet A. Gilliam, Esq., attorney for petitioner
Richard S. Fernan, Esq., attorney for respondent
MILLS, Commissioner.--Petitioner, the legal guardian of Keisha Miller, appeals the determination of the Board of Education of the Southampton Union Free School District ("respondent") to suspend Keisha and requests that the suspension be expunged from her record. The appeal must be sustained in part.
On the morning of March 11, 1996, Keisha was involved in an altercation with S.W. in the Southampton High School. The Interim Assistant Principal, Robert Barker, after hearing a commotion in the hall, observed the two students yelling at each other while separated by a teacher, Mr. Turnbull. Eventually, Mr. Barker managed to get Keisha into his office where he telephoned petitioner to take Keisha home. According to Mr. Barker, he and petitioner agreed that they would speak about the incident the following day. Petitioner, however, contends that Mr. Barker directed her to bring Keisha to his office the next day.
On March 12, petitioner and Keisha met with Mr. Barker, Mr. Turnbull, a school security officer and a social worker. According to Mr. Barker, this meeting was to review the basis for Keisha's suspension and to afford petitioner the opportunity to ask him questions. At the conclusion of the meeting, Mr. Barker informed petitioner that Keisha was suspended for five days, commencing March 11 through March 15, 1996. That same day, the principal, Dr. DeVincenzi, sent petitioner a letter "to confirm your conversation with the assistant principal today in the District Office concerning the suspension of Keisha for a period of five day(s), March 11 – March 15, pending a Superintendent’s hearing. The reason for this suspension is threatening bodily harm to students and staff, using obscenities, and displaying violent behavior."
Petitioner’s counsel requested and was granted an adjournment of the hearing from Friday, March 15 until Monday, March 18, due to a scheduling conflict. Keisha remained out of school until the hearing on the 18th. Superintendent Richard Malone presided over the hearing, at which four teachers, Mr. Barker and three support staff members testified for the district. Petitioner testified on her own behalf. Neither S.W. nor another support staff member, against whom Keisha allegedly had made a threat, testified. At the conclusion of the hearing, the superintendent heard from the principal regarding Keisha’s prior disciplinary record. The superintendent found Keisha guilty and continued Keisha’s suspension pending a complete medical and psychological examination. On March 28, 1996, the superintendent issued a decision suspending Keisha for the remainder of the school year. Petitioner appealed to respondent, who heard the appeal on April 23, 1996. On May 8, 1996, respondent affirmed the superintendent’s determination. This appeal ensued.
Petitioner asserts that Keisha’s suspension was illegal because Mr. Barker, the Interim Assistant Principal, lacked the authority to suspend Keisha under Education Law "3214. Petitioner contends that Mr. Barker failed to inform her that the March 12 meeting was in fact a suspension conference, and that she had the right to meet with the principal and question the complaining witnesses. Petitioner contends that she asked to speak with Dr. DeVincenzi, the principal, but was informed that the principal chose not to meet with her, even though Dr. DeVincenzi was apparently in the district offices. Petitioner further contends that accusations that Keisha had allegedly threatened another student were not included in the suspension notice or notice of hearing, and she was not informed of the alleged threat until the suspension hearing. Petitioner also maintains that Mr. Barker improperly extended the suspension an extra day when the hearing was adjourned. In addition, petitioner contends that the superintendent improperly considered Keisha’s disciplinary record before finding her guilty on the charges, considered items in the anecdotal record that should not have been considered, and rendered his decision on penalty without waiting for the medical and psychological examination results, as he stated he would do. Moreover, petitioner maintains that the evidence is contradictory and does not support a finding of guilt on the charges. Finally, petitioner asserts that respondent considered evidence outside the record in affirming the superintendent’s determination, and the district failed to provide Keisha with sufficient home instruction during her suspension.
Respondent disputes that the March 12 meeting with Mr. Barker was a suspension hearing. Respondent contends that the principal in her March 12 letter properly made the suspension. Also, respondent states that the suspension was not extended but rather the scheduled hearing date was adjourned to accommodate petitioner’s counsel. Respondent asserts that the record supports the superintendent’s determination, and that the penalty was appropriate, supported by a rational basis and not excessive.
Section 3214(3)(b) of the Education Law allows a suspension of up to five days to be imposed by a school principal. That section provides that:
The board of education, board of trustees, or sole trustee may adopt by-laws delegating to the principal of the district, or the principal of the school where the pupil attends, the power to suspend a pupil for a period not to exceed five school days. In the case of such a suspension by the principal, the pupil and the person in parental relation to him shall, on request, be given an opportunity for an informal conference with the principal at which the person in parental relation shall be authorized to ask questions of the complaining witnesses (emphasis added).
Although the full hearing procedures for suspensions longer than five days set forth in Education Law "3124(3)(c) do not apply to suspensions of five days or less, school districts are nonetheless required to impose such discipline consistent with principles of fundamental fairness (Appeal of Duffy, 36 Ed Dept Rep 257; seealsoAppeal of Allert, 32 id. 242; Appeal of Blish, 32 id. 171; Appeal of Forster, 31 id. 443; Appeal of Danison, 31 id. 169). In the case of short-term suspensions under "3214(3)(b) where a principal suspends a student for five days or less, the minimum standard of fundamental fairness was partially codified by the adoption of 8 NYCRR "100.2(l)(4). That regulation provides in relevant part:
Where a student is suspended from attendance for a period of five days or less pursuant to section 3214(3) of the Education Law, school district officials shall immediately notify the parents or the persons in parental relation in writing that the student has been suspended from school . . . Such notice shall provide a description of the incident(s) which resulted in the suspension and shall inform the parents or persons in parental relation of their right to request an immediate informal conference with the principal in accordance with the provisions of Education Law, section 3214(3)(d) . . . (emphasis added). [Per amendments made effective July 26, 1995, former paragraph (d) was added to "3214(3)(b).]
The purpose of "100.2(1)(4) is to require that the parents of a student suspended for five days or less are made aware of the statutory right provided in Education Law "3214(3)(b) to question the complaining witnesses in the presence of the principal who imposed the suspension in the first instance, and who has authority to terminate or reduce the suspension. This procedure affords the principal the opportunity to decide whether her original decision to suspend was correct or should be modified. It is insufficient to provide merely an opportunity to speak to the principal without the complaining witnesses present, or an opportunity to speak to the complaining witness without the principal present (Appeal of Jones, 35 Ed Dept Rep 1).
In this case, respondent failed to comply with the statute and regulations in several respects. First, the interim assistant principal, Mr. Barker, admits in the hearing transcript that prior to the March 12 meeting with petitioner, Keisha had already been suspended. Thus, it appears that Mr. Barker, rather than the principal, Dr. DeVincenzi, improperly imposed the initial suspension on March 11. The statute clearly provides that the board of education may delegate the authority to suspend a pupil only to the building principal. The statute authorizes no further delegation of that authority.
Respondent argues alternatively that Dr. DeVincenzi, by virtue of her March 12 letter to petitioner, imposed the five-day suspension or "ratified" Mr. Barker’s actions. That letter stated in part:
This is to confirm your conversation with the assistant principal today in the District Office concerning the suspension of Keisha from school for a period of five day(s), March 11 – March 15, pending a Superintendent’s hearing.
The reason for this suspension is threatening bodily harm to students and staff, using obscenities, and displaying violent behavior.
I note that in Mr. Barker’s memorandum to the superintendent regarding this incident, dated March 14, he states that "after reviewing both girls’ histories, Dr. DeVincenzi and I recommended maximum suspensions of five days and hearings for both girls." This "review" took place before the March 12 conference with petitioner. It is unclear whether Dr. DeVincenzi actually authorized Mr. Barker to suspend Keisha (see, e.g., Appeal of Stewart, 34 Ed Dept Rep 193). However, it appears from her March 12 letter that Dr. DeVincenzi was not imposing the suspension, but that Mr. Barker, the interim assistant principal, had already done so at the conference. Because a suspension ordered by any school official other than the principal is illegal (Ross v. Desare, 500 F. Supp 928 (1980); Appeal of Caulfield, 18 Ed Dept Rep 574; Appeal of Sehr, 17 id. 45; Appeal of Corbett, 12 id. 184), Mr. Barker could not suspend Keisha.
Even if respondent’s position is correct, petitioner was still denied the opportunity to meet with the principal and question complaining witnesses in accordance with "3214(3)(b). Although respondent disputes it, the March 12 meeting with Mr. Barker was in essence a suspension conference. As Mr. Barker states in his March 14 memorandum to the superintendent, the meeting was "to review the basis for the suspension and to afford Ms. Pickney [sic] the opportunity to ask any questions of me." Petitioner should have been fully informed that this was a suspension conference, and this conference should have been held with Dr. DeVincenzi, not Mr. Barker, to allow Dr. DeVincenzi to decide whether the original decision to suspend was correct or should be modified. Although respondent denies that petitioner specifically requested to speak with the principal during the conference or requested any additional information, respondent admits that the principal was not present during this meeting. Accordingly, petitioner was denied the opportunity to meet with the principal.
In addition, although both Mr. Turnbull and Mr. Barker were present at the March 12 conference, it does not appear that petitioner was afforded the opportunity to question them. She certainly was not afforded the opportunity to question S.W. According to the chronology in Mr. Barker’s memorandum to the superintendent, the decision to suspend Keisha for five days had already been made prior to the March 12 meeting. Thus, it appears that petitioner was already deprived, prior to the hearing, of the opportunity to present information to the principal which might cause her to modify or reduce the suspension. Accordingly, the five-day suspension must be annulled and expunged from Keisha’s record (Appeal of Jones, 35 Ed Dept Rep 1).
Although the initial five-day suspension must be overturned, that does not entirely resolve the matter, because a subsequent superintendent’s hearing was held. By letter dated March 12, the superintendent ordered a hearing for March 15. That hearing notice listed the charges as:
- Threatening bodily harm to students and staff
2. Using obscenities
=====
Polymorphs of Li4VP2O8 (calculated, ±10 kJ/mol)

1) P-1, 149.6 Å³ per formula unit, relative energy 0.0 kJ/mol; a = 4.865 Å, b = 5.116 Å, c = 6.111 Å, α = 94.1 °, β = 93.7 °, γ = 98.6 °
   Li: 4 O at 1.89–2.20 Å
   V: 6 O at 2.13–2.20 Å
   P: 4 O at 1.53–1.55 Å
   O: 1 P at 1.53–1.55 Å, 1 to 3 Li at 1.89–2.20 Å, 0 to 1 V at 2.13–2.20 Å

2) P2_1/c, 162.8 Å³ per formula unit, relative energy 17.0 kJ/mol; a = 8.093 Å, b = 10.122 Å, c = 8.298 Å, β = 106.7 °
   Li: 3 to 4 O at 1.89–2.04 Å
   V: 5 O at 2.07–2.22 Å
   P: 4 O at 1.52–1.56 Å
   O: 1 P at 1.52–1.56 Å, 1 to 3 Li at 1.89–2.04 Å, 0 to 1 V at 2.07–2.22 Å

Polymorphs of Li4V2P3O12 (±14 kJ/mol)

a) Pna2_1, 230.4 Å³ per formula unit, relative energy 23.5 kJ/mol
   Li: 4 O at 1.89–2.09 Å
   V: 6 O at 1.93–2.16 Å
   P: 4 O at 1.48–1.57 Å
   O: 1 P at 1.48–1.57 Å, 1 V at 1.93–2.16 Å, 0 to 2 Li at 1.89–2.09 Å

b) P-1, 228.5 Å³ per formula unit, relative energy 0.0 kJ/mol
   Li: 3 to 4 O at 1.91–2.11 Å
   V: 6 O at 1.91–2.16 Å
   P: 4 O at 1.50–1.56 Å
   O: 1 P at 1.50–1.56 Å, 0 to 2 Li at 1.91–2.11 Å, 1 V at 1.91–2.16 Å

c) R3, 228.7 Å³ per formula unit, relative energy 38.4 kJ/mol
   Li: 3 to 4 O at 1.86–2.06 Å
   V: 6 O at 1.93–2.15 Å
   P: 4 O at 1.50–1.56 Å
   O: 1 P at 1.50–1.56 Å, 0 to 2 Li at 1.86–2.06 Å, 1 V at 1.93–2.15 Å

Crystal structure (±0.03 eV/atom)

### VP2O7
Space group P2_1/c (No. 14), 40 atoms in the conventional cell
Cell: a = 8.344 Å, b = 5.113 Å, c = 13.175 Å, β = 118.11 °
V ×4 at 0.7704 0.2585 0.0355; neighbours 6 O at 1.82–1.98 Å
P ×4 at 0.3269 0.2564 0.8609; neighbours 4 O at 1.50–1.59 Å
P ×4 at 0.2030 0.2676 0.6150; neighbours 4 O at 1.49–1.59 Å
O ×4 at 0.2515 0.9705 0.3515; neighbours 1 P at 1.51 Å, 1 V at 1.92 Å
O ×4 at 0.7445 0.5771 0.9497; neighbours 1 P at 1.49 Å, 1 V at 1.94 Å
O ×4 at 0.0162 0.2070 0.6062; neighbours 1 P at 1.54 Å, 1 V at 1.82 Å
O ×4 at 0.5224 0.2296 0.9558; neighbours 1 P at 1.52 Å, 1 V at 1.83 Å
O ×4 at 0.7886 0.9559 0.1286; neighbours 1 P at 1.50 Å, 1 V at 1.94 Å
O ×4 at 0.2156 0.9517 0.0862; neighbours 1 P at 1.50 Å, 1 V at 1.98 Å
O ×4 at 0.3423 0.2162 0.7464; neighbours 2 P at 1.59 Å
Volume 124.0 Å³ per formula unit, formation energy -2.458 eV/atom

Polymorphs of LiV2P5O16 (±16 kJ/mol)

a) Pc, 333.4 Å³ per formula unit, energy above the lowest 65.3 kJ/mol
   Li: 3 O at 1.88–2.04 Å
   V: 6 O at 1.91–2.11 Å
   P: 4 O at 1.47–1.63 Å
   O: 1 to 2 P at 1.47–1.63 Å, 0 to 1 Li at 1.88–2.04 Å, 0 to 1 V at 1.91–2.11 Å

b) Pc, 305.0 Å³ per formula unit, energy above the lowest 0.0 kJ/mol
   Li: 5 O at 2.08–2.42 Å
   V: 6 O at 1.91–2.07 Å
   P: 4 O at 1.48–1.61 Å
   O: 1 to 2 P at 1.48–1.61 Å, 0 to 1 V at 1.91–2.07 Å, 0 to 1 Li at 2.08–2.42 Å

Crystal structures (±0.05 eV/atom)

LiVPO5
Space group P2_12_12_1 (No. 19), 32 atoms in the conventional cell
Cell: a = 6.013 Å, b = 7.542 Å, c = 7.559 Å
Li ×4 at 0.7497 0.0838 0.8812
V ×4 at 0.0304 0.7353 0.9867
P ×4 at 0.2521 0.0818 0.8517
O ×4 at 0.7658 0.2774 0.0146
O ×4 at 0.2365 0.6403 0.8838
O ×4 at 0.0409 0.9645 0.8662
O ×4 at 0.4588 0.9587 0.8494
O ×4 at 0.7603 0.6645 0.8423
Volume 85.7 Å³ per formula unit, formation energy -2.540 eV/atom

MgTbTl
Space group P-62m (No. 189), 9 atoms in the conventional cell
Cell: a = 7.510 Å, c = 4.588 Å
Tb ×3 at 0.5737 0.0000 0.0000
Mg ×3 at 0.2443 0.0000 0.5000
Tl ×2 at 0.3333 0.6667 0.5000
Tl ×1 at 0.0000 0.0000 0.0000
Volume 74.7 Å³ per formula unit, formation energy -0.484 eV/atom

Na3PS4
Space group P-42_1c (No. 114), 16 atoms in the conventional cell
=====
3. Displaying violent behavior.
and to determine whether or not said Keisha Miller was or is a minor who is insubordinate or disorderly, or whose conduct otherwise endangers the safety, morals, health or welfare of others and whether or not any suspension or other disciplinary action is warranted.
Education Law "3214(3)(a)(1) authorizes a school district to suspend "a pupil who is insubordinate or disorderly, or whose conduct otherwise endangers the safety, morals, health or welfare of others." However, the decision to suspend a student from school must be based on competent and substantial evidence that the student participated in the objectionable conduct (Appeal of Catherine B., 37 Ed Dept Rep 34; Appeal of A.B., 36 id. 155; Appeal of Derosa, 36 id. 336; Appeal of Homick, 34 id. 150).
Petitioner argues that the witnesses offered conflicting and controverted accounts of Keisha’s alleged conduct and statements, and that there was no substantial, objective proof presented that Keisha was guilty of the charges. However, there was testimony from Mr. Barker, four teachers, and three support staff members about a fight between Keisha and S.W., attempts to separate them and bring them to Mr. Barker’s office, and the ensuing commotion in the office. Apparently, the situation was very tumultuous, with numerous people going in and out of the office, Keisha and S.W. continuing to shout at each other, and S.W. taunting Keisha. Nonetheless, after carefully reviewing the transcript and the written statements of the teachers and staff, there is no doubt that there was a fight between Keisha and S.W., that words were exchanged in the aftermath, and that in the midst of the tumult, Keisha, who was crying and upset, displayed violent behavior, used inappropriate and obscene language and made various threats, as charged. While some of the testimony is confusing, given the chaos surrounding the incident, such confusion does not negate the sufficiency of the evidence. There is testimony that Keisha fought with S.W., threatened S.W. (who did not testify), threatened Ms. Lee (the attendance officer), threatened Miss Johnson (a teacher), was insubordinate to the teachers who intervened, was insubordinate to Mr. Barker, was violent in the hall, was violent in the office, used obscenities against S.W., and used obscenities against the teachers, among other things. Thus, the hearing officer’s finding that "Keisha is a student who has been disorderly and in whose conduct otherwise has endangered the safety of others and is guilty of the charges" is supported by competent and substantial evidence. It is well settled that the Commissioner will not substitute his judgment on witness credibility unless the findings are not supported by facts on the record (Appeal of Bowen, 35 Ed Dept Rep 136; Appeal of Kittell, 31 id. 419). Here, the hearing officer’s findings are supported by the facts in the record. Accordingly, there is no basis to overturn his decision.
In the hearing transcript, counsel for petitioner objected to "the form of the charges which lack the specificity necessary for me to properly prepare defense in this case...." However, petitioner does not raise this issue in the petition. Nonetheless, in the instant case before me, the charges contained a delineation of the actions of which Keisha was accused, namely, threatening bodily harm to students and staff, using obscenities, and displaying violent behavior. Although the charges could have been particularized with more specificity, I am mindful of the Court of Appeals’ recent direction articulated in Matter of Board of Education of Monticello Central School District v. Commissioner of Education, et al. (___ NY2d ___, 1997 WL 749489 (N.Y.), 12/2/97). In that case, the Court stated:
. . .In essence, students are entitled to fair notice of the charges against them so that they can prepare and present an adequate defense (Matter of Block v. Ambach, 73 NY2d 323, 332; Matter of Fitzgerald v. Libous, 44 NY2d 660, 661; Matter of Curtis, 16 Educ Dept Rep 15, 17).
. . .The charges in a student disciplinary proceeding need only be "sufficiently specific to advise the student and his counsel of the activities or incidents which have given rise to the proceeding and which will form the basis for the hearing" Matter of Rose, 10 Educ Dept Rep at 5, supra). As long as students are given a fair opportunity to tell their side of the story and rebut the evidence against them, due process is served.
Given the totality of the circumstances and the date of Dr. DeVincenzi’s letter, a reasonable person could easily determine the misconduct that was the genesis for the charges in this case sufficient to prepare an effective defense. Indeed, prior to the hearing, petitioner’s counsel had received copies of all available witness statements. Those statements contained S.W.’s name as well as the names of teachers, staff and administrators involved. Moreover, petitioner’s counsel had the opportunity to cross-examine all eight of respondent’s witnesses, and present a defense. Clearly, Keisha had a fair opportunity to tell her side of the story and rebut the evidence against her.
Moreover, contrary to petitioner’s claim, the hearing transcript reveals that the superintendent properly made his determination on the issue of guilt prior to hearing evidence about Keisha’s anecdotal record. With regard to petitioner’s claim that the suspension was extended beyond five days, it is well settled that where a hearing is timely scheduled, but adjourned at the parent’s request, the five-day requirement is vitiated (Appeal of Bajardi, 33 Ed Dept Rep 371; Appeal of Wehner, 22 id. 661).
I must note several other issues. The superintendent originally directed that an updated psychological and psychiatric examination of Keisha be conducted which would be considered in the final determination of penalty. Petitioner declined consent for this examination and apparently the examination never took place. Moreover, the superintendent issued his determination to suspend Keisha for the remainder of the school year on March 28, without waiting for any such reports. Nonetheless, I must remind respondent that it is not permitted to order a psychological examination as part of a penalty for a suspension. If respondent determines that such an examination is warranted, the proper avenue is to refer the pupil to respondent’s Committee on Special Education (CSE) for evaluation (see, e.g., Appeal of a Student with a Disability, 35 Ed Dept Rep 17).
Finally, I remind respondent that it is obligated to provide adequate alternate instruction to a suspended student of compulsory attendance age in accordance with "3214(3)(e) (Appeal of Sandra L. 37 Ed Dept Rep 197; Appeal of Bridges, 34 id. 232; Appeal of Kulik, 21 id. 567; seealso 8 NYCRR "175.21).
I have considered the parties’ remaining arguments and find them without merit.
IT IS ORDERED that respondent’s suspension of Keisha Miller from March 11–15, 1996, be annulled and expunged from her record.